+++
# Crystal structures (calculated, from a machine-learned potential, ±0.05 eV per atom)

### BaPrMn2O6
Space group P4/mmm (No. 123), 10 atoms in the conventional cell
Cell: a = 3.871 Å, c = 7.729 Å
Ba ×1 at 0.0000 0.0000 0.5000
Pr ×1 at 0.0000 0.0000 0.0000
Mn ×2 at 0.5000 0.5000 0.7533
O ×1 at 0.5000 0.5000 0.0000
O ×4 at 0.0000 0.5000 0.7727
O ×1 at 0.5000 0.5000 0.5000
Volume 115.8 Å³ per formula unit, formation energy -27.66 eV per formula unit
Same arrangement of atoms: KNaBi2O6, BaEuZr2O6, KNaMg2F6, BaSrFe2O6

### Na10Zn2Sn6Si7S5O48
Space group P1 (No. 1), 234 atoms in the conventional cell
Cell: a = 8.819 Å, b = 15.300 Å, c = 22.109 Å, α = 89.72 °, β = 89.79 °, γ = 89.90 °
Na: neighbours 5 to 8 O at 2.22–3.05 Å
Zn: neighbours 5 to 6 O at 1.88–2.34 Å
Si: neighbours 4 O at 1.58–1.65 Å
Sn: neighbours 6 O at 1.91–2.59 Å
S: neighbours 4 O at 1.43–1.51 Å
O: neighbours 0 to 1 S at 1.43–1.51 Å, 0 to 1 Sn at 1.91–2.59 Å, 0 to 3 Na at 2.22–3.05 Å, 0 to 1 Si at 1.58–1.65 Å, 0 to 1 Zn at 1.88–2.34 Å
Volume 994.4 Å³ per formula unit, formation energy -172.49 eV per formula unit

### SmEuTiNbO6
Space group F-43m (No. 216), 40 atoms in the conventional cell
Cell: a = 7.907 Å
Sm ×4 at 0.5000 0.5000 0.5000
Eu ×4 at 0.5000 0.5000 0.0000
Ti ×4 at 0.7500 0.2500 0.2500
Nb ×4 at 0.7500 0.7500 0.2500
O ×24 at 0.4985 0.7500 0.2500
Volume 123.6 Å³ per formula unit, formation energy -32.76 eV per formula unit
Same arrangement of atoms: SrCaZrNbO6, BaCaYSbO6, KPrHfWO6, NaCaLaWO6

### LiEuPS4
Space group I4_1/acd (No. 142), 112 atoms in the conventional cell, origin choice 2
Cell: a = 11.408 Å, c = 19.800 Å
Eu ×8 at 0.5000 0.7500 0.1250
Eu ×8 at 0.0000 0.7500 0.1250
Li ×16 at 0.7500 0.5336 0.0000
P ×16 at 0.7500 0.2847 0.0000
S ×32 at 0.5671 0.4976 0.1653
S ×32 at 0.1014 0.1153 0.0022
Volume 161.1 Å³ per formula unit, formation energy -9.30 eV per formula unit

### CaY2O4
Space group Fd-3m (No. 227), 56 atoms in the conventional cell, origin choice 2
Cell: a = 9.575 Å
Ca ×8 at 0.1250 0.6250 0.1250
Y ×16 at 0.5000 0.0000 0.5000
O ×32 at 0.4868 0.9868 0.2632
Volume 109.7 Å³ per formula unit, formation energy -26.12 eV per formula unit
Same arrangement of atoms: CdGd2O4, Mn2ZnTe4, LiTi2S4, EuY2O4

### MgPt2Zn
Space group Cm (No. 8), 8 atoms in the conventional cell
Cell: a = 9.611 Å, b = 2.876 Å, c = 4.511 Å, β = 108.09 °
Mg ×2 at 0.9937 0.0000 0.9320
Zn ×2 at 0.7595 0.0000 0.3220
Pt ×2 at 0.9992 0.5000 0.4274
Pt ×2 at 0.7485 0.5000 0.8187
Volume 59.3 Å³ per formula unit, formation energy -2.42 eV per formula unit

### Be2H9AsO9
Space group P2_1/c (No. 14), 84 atoms in the conventional cell
Cell: a = 8.482 Å, b = 12.709 Å, c = 7.171 Å, β = 98.53 °
Be ×4 at 0.8619 0.6239 0.6201
Be ×4 at 0.6079 0.6274 0.8488
As ×4 at 0.7405 0.6740 0.2350
H ×4 at 0.0875 0.5147 0.6766
H ×4 at 0.0916 0.6093 0.8293
H ×4 at 0.3890 0.5213 0.8347
H ×4 at 0.3802 0.5954 0.6505
H ×4 at 0.4270 0.6832 0.3825
H ×4 at 0.2618 0.7035 0.4455
H ×4 at 0.2171 0.6600 0.1416
H ×4 at 0.0524 0.7088 0.0744
H ×4 at 0.7023 0.5016 0.6851
O ×4 at 0.6043 0.7539 0.8247
O ×4 at 0.8362 0.5929 0.3985
O ×4 at 0.6492 0.5930 0.0686
O ×4 at 0.8741 0.7493 0.6513
O ×4 at 0.7231 0.5742 0.7195
O ×4 at 0.0421 0.5830 0.7061
O ×4 at 0.4213 0.5890 0.7845
O ×4 at 0.3295 0.6476 0.4064
O ×4 at 0.1507 0.6864 0.0296
Volume 191.1 Å³ per formula unit, formation energy -33.33 eV per formula unit

### ScIr3B2
Space group P-62m (No. 189), 6 atoms in the conventional cell
Cell: a = 5.431 Å, c = 2.980 Å
Sc ×1 at 0.0000 0.0000 0.5000
+++

Starting at the line with "### SmEuTiNbO6", write out the rest of the lines before this.

### SmEuTiNbO6
Space group F-43m (No. 216), 40 atoms in the conventional cell
Cell: a = 7.907 Å
Sm ×4 at 0.5000 0.5000 0.5000
Eu ×4 at 0.5000 0.5000 0.0000
Ti ×4 at 0.7500 0.2500 0.2500
Nb ×4 at 0.7500 0.7500 0.2500
O ×24 at 0.4985 0.7500 0.2500
Volume 123.6 Å³ per formula unit, formation energy -32.76 eV per formula unit
Same arrangement of atoms: SrCaZrNbO6, BaCaYSbO6, KPrHfWO6, NaCaLaWO6

### LiEuPS4
Space group I4_1/acd (No. 142), 112 atoms in the conventional cell, origin choice 2
Cell: a = 11.408 Å, c = 19.800 Å
Eu ×8 at 0.5000 0.7500 0.1250
Eu ×8 at 0.0000 0.7500 0.1250
Li ×16 at 0.7500 0.5336 0.0000
P ×16 at 0.7500 0.2847 0.0000
S ×32 at 0.5671 0.4976 0.1653
S ×32 at 0.1014 0.1153 0.0022
Volume 161.1 Å³ per formula unit, formation energy -9.30 eV per formula unit

### CaY2O4
Space group Fd-3m (No. 227), 56 atoms in the conventional cell, origin choice 2
Cell: a = 9.575 Å
Ca ×8 at 0.1250 0.6250 0.1250
Y ×16 at 0.5000 0.0000 0.5000
O ×32 at 0.4868 0.9868 0.2632
Volume 109.7 Å³ per formula unit, formation energy -26.12 eV per formula unit
Same arrangement of atoms: CdGd2O4, Mn2ZnTe4, LiTi2S4, EuY2O4

### MgPt2Zn
Space group Cm (No. 8), 8 atoms in the conventional cell
Cell: a = 9.611 Å, b = 2.876 Å, c = 4.511 Å, β = 108.09 °
Mg ×2 at 0.9937 0.0000 0.9320
Zn ×2 at 0.7595 0.0000 0.3220
Pt ×2 at 0.9992 0.5000 0.4274
Pt ×2 at 0.7485 0.5000 0.8187
Volume 59.3 Å³ per formula unit, formation energy -2.42 eV per formula unit

### Be2H9AsO9
Space group P2_1/c (No. 14), 84 atoms in the conventional cell
Cell: a = 8.482 Å, b = 12.709 Å, c = 7.171 Å, β = 98.53 °
Be ×4 at 0.8619 0.6239 0.6201
Be ×4 at 0.6079 0.6274 0.8488
As ×4 at 0.7405 0.6740 0.2350
H ×4 at 0.0875 0.5147 0.6766
H ×4 at 0.0916 0.6093 0.8293
H ×4 at 0.3890 0.5213 0.8347
H ×4 at 0.3802 0.5954 0.6505
H ×4 at 0.4270 0.6832 0.3825
H ×4 at 0.2618 0.7035 0.4455
H ×4 at 0.2171 0.6600 0.1416
H ×4 at 0.0524 0.7088 0.0744
H ×4 at 0.7023 0.5016 0.6851
O ×4 at 0.6043 0.7539 0.8247
O ×4 at 0.8362 0.5929 0.3985
O ×4 at 0.6492 0.5930 0.0686
O ×4 at 0.8741 0.7493 0.6513
O ×4 at 0.7231 0.5742 0.7195
O ×4 at 0.0421 0.5830 0.7061
O ×4 at 0.4213 0.5890 0.7845
O ×4 at 0.3295 0.6476 0.4064
O ×4 at 0.1507 0.6864 0.0296
Volume 191.1 Å³ per formula unit, formation energy -33.33 eV per formula unit

### ScIr3B2
Space group P-62m (No. 189), 6 atoms in the conventional cell
Cell: a = 5.431 Å, c = 2.980 Å
Sc ×1 at 0.0000 0.0000 0.5000